M5s-Pd exchanges of accusations, there is a rift between Conte and Schlein. The broad field crumbles on the Bari case


By John

The broad camp is crumbling in Bari after the “no” in the M5s primaries three days after the opening of the gazebos. The investigation into the alleged vote swap, the third in a few months, convinced Giuseppe Conte and the candidate Michele Laforgia that the conditions for voting next Sunday were no longer there. A step backwards that ignited the PD-Movement clash just when it seemed that Bari could be the laboratory for another political experiment: the Five Star Movement had never agreed to compete in the primaries, the Apulian one would have been the first time.

The progressive camp, the extra-large alliance that goes from the Italian Left and the Greens to Italia Viva e Azione, now risks splintering. This is foreshadowed by the words of Conte who, in the morning in Bari, took things further: “I'm sorry about this reaction from the Democratic Party but we don't accept lack of respect and no one can afford to say that the M5s is disloyal or allude to this. I invite the Democratic Party not to react in a disorganized way. If they don't withdraw the accusations of disloyalty, it will become increasingly difficult to work with the Democratic Party.”

Already on Thursday the “bridge-builders” were set in motion, their mission is to convince the Five Star Movement to eliminate the candidacies of Laforgia and Vito Leccese, former head of Antonio Decaro's Cabinet, and together identify a third figure, from the civic world, who can keep the coalition together. A path that however immediately appears almost impossible.

“Last Wednesday – Conte insisted – I warned secretary Schlein in a long phone call that the situation in Bari was becoming compromised and that if there were new investigations we would not be willing to pretend nothing had happened by continuing with the primaries. And “Unfortunately, since a new investigation has taken place, which also has as its object the pollution of the vote and vote swapping, the matter is becoming more and more serious. Pretending nothing has happened is not possible.” The president of the M5s recalled that “we in Bari were in opposition, we agreed to follow a common path but on certain assumptions. If there is anyone who pretends nothing has happened or wants to belittle us, we are not there. The situation is objectively serious “.

In the evening, from the stage installed in the central Piazza Umberto, in Bari, for the Leccese rally, Schlein responded with a hard face: “I'm here with you because, unlike others, I keep my word. And I'm sorry for the decision taken yesterday by Giuseppe Conte, unilaterally, he decided without looking for a solution because this helps the right”. The secretary of the Democratic Party did not give in an inch: “I don't respond to attacks on me, but I am not willing to tolerate attacks that reach our community.” And turning to the Democratic Party candidate, he makes a small opening: “You will have our support even if you want to continue seeking with Laforgia that unity that others broke yesterday. Even yesterday – he reveals – we had put forward the proposal to both take a step back, to take a step forward together. But the answer was negative, evidently that answer had already been planned. I am happy to be here with Vito Leccese because I am here as secretary of the Democratic Party to confirm all our trust and our support for a respectable person , mirrored, which has always put itself at the service of the community”.

Pasted in at this point: simulation data
Crystal structures (computed, ±3 kJ/mol per atom)

BaMgZnV2O8
Space group Iba2 (No. 45), 104 atoms in the conventional cell
Cell: a = 8.421 Å, b = 12.395 Å, c = 12.390 Å
Ba ×8 at 0.1249 0.7499 0.6262; neighbours 12 O at 2.74–3.10 Å
Mg ×8 at 0.1257 0.0817 0.4559; neighbours 6 O at 2.04–2.14 Å
V ×4 at 0.0000 0.5000 0.0443; neighbours 4 O at 1.70–1.74 Å
V ×4 at 0.5000 0.5000 0.7053; neighbours 4 O at 1.69–1.74 Å
V ×8 at 0.7488 0.6693 0.3756; neighbours 4 O at 1.70–1.74 Å
Zn ×8 at 0.1245 0.4185 0.7930; neighbours 6 O at 2.05–2.16 Å
O ×8 at 0.9026 0.4120 0.1258; neighbours 1 V at 1.70 Å, 1 Zn at 2.09 Å, 2 Ba at 2.74–3.08 Å
O ×8 at 0.4027 0.5871 0.6232; neighbours 1 V at 1.69 Å, 1 Mg at 2.09 Å, 2 Ba at 2.75–3.09 Å
O ×8 at 0.8456 0.7519 0.4627; neighbours 1 V at 1.70 Å, 1 Mg at 2.08 Å, 2 Ba at 2.75–3.10 Å
O ×8 at 0.8489 0.2504 0.2874; neighbours 1 V at 1.70 Å, 1 Zn at 2.10 Å, 2 Ba at 2.75–3.06 Å
O ×8 at 0.6328 0.9259 0.4669; neighbours 1 V at 1.74 Å, 1 Mg at 2.04 Å, 1 Zn at 2.16 Å, 1 Ba at 2.94 Å
O ×8 at 0.6320 0.5745 0.7837; neighbours 1 V at 1.74 Å, 1 Zn at 2.06 Å, 1 Mg at 2.14 Å, 1 Ba at 2.92 Å
O ×8 at 0.6168 0.5906 0.4491; neighbours 1 V at 1.74 Å, 2 Mg at 2.05–2.14 Å, 1 Ba at 2.95 Å
O ×8 at 0.1182 0.5924 0.8006; neighbours 1 V at 1.74 Å, 2 Zn at 2.05–2.16 Å, 1 Ba at 2.91 Å
Volume 161.7 Å³ per formula unit, formation energy −3383 kJ/mol

---

Li3Co2Si2O8
Space group C2 (No. 5), 30 atoms in the conventional cell
Cell: a = 7.368 Å, b = 7.115 Å, c = 6.632 Å, β = 93.23 °
Li ×4 at 0.1603 0.7377 0.9508; neighbours 4 O at 1.93–2.24 Å
Li ×2 at 0.0000 0.1315 0.0000; neighbours 4 O at 1.88–2.17 Å
Co ×2 at 0.0000 0.8074 0.5000; neighbours 4 O at 1.93–2.01 Å
Co ×2 at 0.0000 0.2024 0.5000; neighbours 4 O at 1.81–1.92 Å
Si ×4 at 0.1733 0.5069 0.2476; neighbours 4 O at 1.59–1.65 Å
O ×4 at 0.3170 0.5141 0.4481; neighbours 1 Si at 1.65 Å, 2 Co at 1.92–2.01 Å
O ×4 at 0.0365 0.6844 0.2464; neighbours 1 Si at 1.62 Å, 1 Co at 1.93 Å, 2 Li at 1.93–2.24 Å
O ×4 at 0.2818 0.5058 0.0466; neighbours 1 Si at 1.59 Å, 3 Li at 1.88–1.97 Å
O ×4 at 0.0648 0.3047 0.2645; neighbours 1 Si at 1.65 Å, 1 Co at 1.81 Å, 1 Li at 2.17 Å
Volume 173.6 Å³ per formula unit, formation energy −3319 kJ/mol

Schlein adds: “I understand that those who started politics with Palazzo Chigi are not familiar with militancy and gazebos. However, I demand that they have respect. It is a slap for all the respectable people who were preparing to go and vote. It is an inference to say that both candidates could make use of less than transparent means” https://gazzettadelsud.it/articoli/politica/2024/04/06/scambi-di-accuse-m5s-pd-e-rottura-tra -conte-e-schlein-the-field-largo-is-crumbling-on-the-bari-case-a8453152-7510-4ba2-96b7-22150c829b74/.”Thus – he concluded – they help the right. We need a policy that look at the next generations and not the polls. On legality we do not accept morality lessons from anyone”https://gazzettadelsud.it/articoli/politica/2024/04/06/scambi-di-accuse-m5s-pd-e-rottura -between-conte-and-schlein-the-large-field-is-crumbling-on-the-bari-case-a8453152-7510-4ba2-96b7-22150c829b74/.”For the 5 Star Movement, legality is not a negotiable value, it's not a bargaining chip”, Conte replies promptly, commenting on Schlein's words on Facebook. And this seems to be the final word in the duel between the two. At least in Bari.

“In my opinion we must, while also respecting the work done by the outgoing council – he said – absolutely give a sign of a new beginning and a strong renewal with legality safeguards that we will demand by working with anyone here in Bari” https://gazzettadelsud .it/articles/politics/2024/04/06/exchanges-of-accuse-m5s-pd-and-rupture-between-conte-and-schlein-il-campo-largo-si-sgretola-on-the-bari case -a8453152-7510-4ba2-96b7-22150c829b74/.”If the Democratic Party doesn't want us, we'll get over it but we want to maintain the unified spirit” of the center-left coalition in Bari, “I therefore invite the Democratic Party not to react in a disorganized way “.

“Another thing that came out of the Nazarene – added Conte – is that we didn't speak yesterday. Before communicating our decisions to the press, I had a long conversation with secretary Schlein. So please don't let any more nonsense like this come out “.

“For the 5 Star Movement, legality is not a negotiable value, it is not a bargaining chip,” Giuseppe Conte wrote on Facebook in the evening. Conte says he spent the day with “our Bari community, in a fruitful meeting with our territorial group, the elected representatives and the provincial and regional representatives”https://gazzettadelsud.it/articoli/politica/2024/04/06/ exchanges-of-accusations-m5s-pd-and-rift-between-conte-and-schlein-the-campo-largo-is-crumbling-over-the-bari-case-a8453152-7510-4ba2-96b7-22150c829b74/.” The courage of our Movement – we read in the post – testifies to citizens that there is a community that does not give up, that does not give up on seeing politics as a tool at the service of all and not a passe-partout for the careers of a few” .